View Full Version : Remove Muteness?

2012-12-11, 09:37 AM
What are the ways to cure muteness in D&D 3.5? The muteness can be aphemia or aphonia (both as permanent conditions).

2012-12-11, 09:38 AM
Acquire telepathy. Moving your mouth to communicate? So...common.

2012-12-11, 03:34 PM
First, so we have our terms defined:

aphemia (http://medical-dictionary.thefreedictionary.com/aphemia)
aphonia (http://medical-dictionary.thefreedictionary.com/aphonia)

In either case, it depends on what caused it I'll list some possible causes (the list will be to the best of my knowledge and imagination.)

If it's from some sort of disease (saw an equivilant of lockjaw) then remove disease, heal, greater restoration, or any other effect that cures diseases should handle it, when combined with any additional stat-restoring spells needed.

(a table of results from elsewhere)
Relaxed crystal structures (calculated, ±0.05 eV per atom)

Th2Mo15S20
Space group P-1 (No. 2), 74 atoms in the conventional cell
Cell: a = 9.214 Å, b = 11.078 Å, c = 14.291 Å, α = 105.22 °, β = 107.18 °, γ = 91.01 °
Th ×2; neighbours 8 S at 2.75–3.00 Å
Th ×2; neighbours 8 S at 2.76–2.96 Å
Mo ×2; neighbours 5 S at 2.39–2.57 Å, 4 Mo at 2.66–2.72 Å
Mo ×2; neighbours 5 S at 2.40–2.57 Å, 4 Mo at 2.62–2.72 Å
Mo ×2; neighbours 5 S at 2.40–2.57 Å, 4 Mo at 2.66–2.69 Å
Mo ×2; neighbours 5 S at 2.40–2.58 Å, 4 Mo at 2.65–2.72 Å
Mo ×2; neighbours 5 S at 2.40–2.58 Å, 4 Mo at 2.66–2.71 Å
Mo ×2; neighbours 5 S at 2.40–2.58 Å, 4 Mo at 2.66–2.72 Å
Mo ×2; neighbours 5 S at 2.40–2.57 Å, 4 Mo at 2.62–2.71 Å
Mo ×2; neighbours 5 S at 2.40–2.57 Å, 4 Mo at 2.66–2.69 Å
Mo ×2; neighbours 5 S at 2.41–2.57 Å, 4 Mo at 2.65–2.70 Å
Mo ×2; neighbours 5 S at 2.39–2.55 Å, 4 Mo at 2.66–2.73 Å
Mo ×2; neighbours 5 S at 2.41–2.57 Å, 4 Mo at 2.66–2.69 Å
Mo ×2; neighbours 5 S at 2.40–2.57 Å, 4 Mo at 2.62–2.73 Å
Mo ×2; neighbours 5 S at 2.39–2.56 Å, 4 Mo at 2.66–2.72 Å
Mo ×2; neighbours 5 S at 2.40–2.57 Å, 4 Mo at 2.65–2.69 Å
Mo ×2; neighbours 5 S at 2.40–2.58 Å, 4 Mo at 2.66–2.71 Å
S ×2; neighbours 4 Mo at 2.44–2.57 Å, 1 Th at 2.95 Å
S ×2; neighbours 4 Mo at 2.44–2.58 Å, 1 Th at 2.93 Å
S ×2; neighbours 4 Mo at 2.40–2.52 Å
S ×2; neighbours 4 Mo at 2.43–2.57 Å, 1 Th at 2.95 Å
S ×2; neighbours 4 Mo at 2.45–2.57 Å, 1 Th at 2.96 Å
S ×2; neighbours 4 Mo at 2.43–2.57 Å, 1 Th at 3.00 Å
S ×2; neighbours 4 Mo at 2.40–2.52 Å
S ×2; neighbours 4 Mo at 2.45–2.57 Å, 1 Th at 2.91 Å
S ×2; neighbours 4 Mo at 2.44–2.57 Å, 1 Th at 2.94 Å
S ×2; neighbours 4 Mo at 2.44–2.58 Å, 1 Th at 2.93 Å
S ×2; neighbours 4 Mo at 2.44–2.58 Å, 1 Th at 2.99 Å
S ×2; neighbours 4 Mo at 2.46–2.58 Å, 1 Th at 2.93 Å
S ×2; neighbours 4 Mo at 2.43–2.57 Å, 1 Th at 2.95 Å
S ×2; neighbours 4 Mo at 2.44–2.57 Å, 1 Th at 2.92 Å
S ×2; neighbours 4 Mo at 2.40–2.52 Å
S ×2; neighbours 3 Mo at 2.40 Å, 1 Th at 2.76 Å
S ×2; neighbours 3 Mo at 2.39 Å, 1 Th at 2.76 Å
S ×2; neighbours 3 Mo at 2.39 Å, 1 Th at 2.75 Å
S ×2; neighbours 3 Mo at 2.40 Å
S ×2; neighbours 3 Mo at 2.39 Å, 1 Th at 2.75 Å
Volume 668.8 Å³ per formula unit, formation energy -36.82 eV per formula unit

K2LiH2Se2O6
Space group P1 (No. 1), 13 atoms in the conventional cell
Cell: a = 5.691 Å, b = 6.410 Å, c = 6.570 Å, α = 82.30 °, β = 72.10 °, γ = 65.48 °
K ×1; neighbours 5 O at 2.72–2.86 Å
K ×1; neighbours 7 O at 2.60–3.38 Å
Li ×1; neighbours 4 O at 1.88–1.98 Å
H ×1; neighbours 1 O at 0.99 Å
H ×1; neighbours 1 O at 0.98 Å
Se ×1; neighbours 2 O at 1.68 Å
Se ×1; neighbours 3 O at 1.68 Å
O ×1; neighbours 1 Se at 1.69 Å, 2 K at 2.62–2.81 Å
O ×1; neighbours 2 H at 0.98 Å, 1 Li at 1.93 Å, 1 K at 2.81 Å
O ×1; neighbours 1 Se at 1.68 Å, 1 Li at 1.97 Å, 3 K at 2.76–3.38 Å
O ×1; neighbours 1 Se at 1.68 Å, 2 K at 2.60–2.86 Å
O ×1; neighbours 1 Se at 1.68 Å, 1 Li at 1.98 Å, 2 K at 2.72–2.87 Å
O ×1; neighbours 1 Se at 1.69 Å, 1 Li at 1.88 Å, 2 K at 2.77–3.12 Å
Volume 207.5 Å³ per formula unit, formation energy -18.48 eV per formula unit

Ce3Sn3Ge2
Space group P6_3/mmc (No. 194), 16 atoms in the conventional cell
Cell: a = 4.647 Å, c = 23.044 Å
Ce ×4; neighbours 6 Sn at 3.17–3.31 Å, 3 Ge at 3.44 Å, 10 Ce at 4.08–4.65 Å
Ce ×2; neighbours 6 Ge at 3.30 Å, 6 Sn at 3.43 Å, 8 Ce at 4.08–4.65 Å
Sn ×4; neighbours 3 Ge at 2.69 Å, 6 Ce at 3.31–3.43 Å
Sn ×2; neighbours 6 Ce at 3.17 Å
Ge ×4; neighbours 3 Sn at 2.69 Å, 6 Ce at 3.30–3.44 Å
Back to the article.

If it's due to permenant damage to the jaw or vocal chords, then a regeneration spell should fix it.

If it's from some sort of curse, then a remove curse, break enchantment, or Bardic Song of Freedom should fix it.

If it's because of some sort of aquired mental condition then a heal spell should fix it, since it explicitly fixes both brain damage and insanity.

In all cases (save perhaps a curse), death followed by a reincarnate, ressurection, or true ressurection would fix it, since those effectively give the recipient a new healthy body.

Also, Limmited Wish, Miracle, and Wish should be able to fix it either directly or by emulating or more of the above effects.

And yeah, telepathy would work too, at least for the purposes of normal communication (and assuming the problem wasn't with the victim's mental processes.) It wouldn't help with things like spellcasting, though.

Morph Bark
2012-12-11, 03:53 PM
In case you're talking about a Buomman, possibly nothing short of reincarnation, since it is a racial feature.

2012-12-11, 03:55 PM
In case you're talking about a Buomman, possibly nothing short of reincarnation, since it is a racial feature.

If I remember correctly, Buommans can speak, they just get gimped if they do.

Darth Stabber
2012-12-11, 04:25 PM
If I remember correctly, Buommans can speak, they just get gimped if they do.

Bahamut offers help. Simple dragonborn ritual and all of a sudden buomen can talk again, and fly.

2012-12-11, 04:32 PM
I have found talking is a good way to remove muteness

2012-12-11, 08:16 PM
Hmm, not sure if resurrection could/should get rid of all congenital birth defects. "Healthy" seems poorly defined.

High level Heal checks have been allowed in some campaigns to fix some mechanical problems, remove burst appendixes and such. If it's damaged vocal chords, then maybe surgery is a good answer (certainly accessible).

I think the Planar Handbook introduced a feat called Nonverbal Spell, I think. Maybe it was from a different book, but I remember that it exists (sign of age...*sigh*). Doesn't cure muteness, but it could certainly take away some of the drawback.

I like awakening stuff. I wonder if a mute person who knows languages (but can't speak them, but not because of non-comprehension) awakens a tree if the tree can speak said languages. I guess "know" is the key word in awaken. Maybe have sign-language among languages known, awaken a monkey to interpret for you.

And the winner for least practical solution is.....